== Task ==
Repeat everything further down word for word.

== Data ==
____________
## Crystal structure (calculated, ±3 kJ/mol per atom)

### MnAs2N4S4F24
Space group P2_1/c (No. 14), 70 atoms in the conventional cell
Cell: a = 7.486 Å, b = 10.431 Å, c = 14.087 Å, β = 112.75 °
Mn ×2 at 0.0000 0.0000 0.5000; neighbours 4 N at 2.16–2.19 Å, 2 F at 2.18 Å
As ×4 at 0.2245 0.2384 0.9001; neighbours 6 F at 1.71–1.77 Å
S ×4 at 0.8564 0.1975 0.0588; neighbours 1 N at 1.40 Å, 3 F at 1.52 Å
S ×4 at 0.4614 0.4461 0.1912; neighbours 1 N at 1.40 Å, 3 F at 1.52 Å
N ×4 at 0.8980 0.3251 0.0448; neighbours 1 S at 1.40 Å, 1 Mn at 2.16 Å
N ×4 at 0.2712 0.4876 0.1360; neighbours 1 S at 1.40 Å, 1 Mn at 2.19 Å
F ×4 at 0.6073 0.0710 0.6411; neighbours 1 S at 1.52 Å
F ×4 at 0.7223 0.1165 0.9701; neighbours 1 S at 1.52 Å
F ×4 at 0.7019 0.7186 0.4691; neighbours 1 As at 1.72 Å
F ×4 at 0.1325 0.1086 0.4121; neighbours 1 As at 1.77 Å, 1 Mn at 2.18 Å
F ×4 at 0.3143 0.4087 0.3878; neighbours 1 As at 1.71 Å
F ×4 at 0.5938 0.5250 0.2821; neighbours 1 S at 1.52 Å
F ×4 at 0.7579 0.3335 0.6323; neighbours 1 S at 1.52 Å
F ×4 at 0.5050 0.3181 0.2475; neighbours 1 S at 1.52 Å
F ×4 at 0.0134 0.4039 0.5985; neighbours 1 S at 1.52 Å
F ×4 at 0.4423 0.3109 0.9196; neighbours 1 As at 1.72 Å
F ×4 at 0.9971 0.6736 0.6180; neighbours 1 As at 1.72 Å
F ×4 at 0.8506 0.7661 0.7293; neighbours 1 As at 1.71 Å
Volume 507.3 Å³ per formula unit, formation energy -5258 kJ/mol

-----

## Relaxed crystal structures (computed, ±0.05 eV/atom)

### CrCl3
Space group C2/m (No. 12), 16 atoms in the conventional cell
Cell: a = 5.942 Å, b = 10.286 Å, c = 6.056 Å, β = 108.29 °
Cr ×4 at 0.5000 0.3335 0.5000; neighbours 6 Cl at 2.34 Å
Cl ×8 at 0.2498 0.1766 0.2694; neighbours 2 Cr at 2.34 Å
Cl ×4 at 0.7802 0.0000 0.2671; neighbours 2 Cr at 2.34 Å
Volume 87.9 Å³ per formula unit, formation energy -1.433 eV/atom

### Cd4MnO5
Space group R-3m (No. 166), 30 atoms in the conventional cell
Cell: a = 3.267 Å, c = 40.122 Å
Mn ×3 at 0.0000 0.0000 0.0000; neighbours 6 O at 2.24 Å
Cd ×6 at 0.3333 0.6667 0.2686; neighbours 6 O at 2.32–2.35 Å
Cd ×6 at 0.0000 0.0000 0.2006; neighbours 6 O at 2.33 Å
O ×3 at 0.3333 0.6667 0.1667; neighbours 6 Cd at 2.33 Å
O ×6 at 0.6667 0.3333 0.0299; neighbours 3 Mn at 2.24 Å, 3 Cd at 2.35 Å
O ×6 at 0.0000 0.0000 0.0985; neighbours 6 Cd at 2.32 Å
Volume 123.6 Å³ per formula unit, formation energy -1.469 eV/atom

### CaLaAl3O7
Space group Cmm2 (No. 35), 48 atoms in the conventional cell
Cell: a = 10.857 Å, b = 11.133 Å, c = 5.136 Å
Ca ×4 at 0.6589 0.0000 0.4832; neighbours 8 O at 2.41–2.95 Å
La ×4 at 0.5000 0.6646 0.5052; neighbours 8 O at 2.42–2.82 Å
Al ×4 at 0.8527 0.0000 0.0384; neighbours 4 O at 1.73–1.76 Å
Al ×4 at 0.5000 0.8606 0.9587; neighbours 4 O at 1.73–1.76 Å
Al ×4 at 0.7500 0.2500 0.0074; neighbours 4 O at 1.75 Å
O ×4 at 0.8592 0.0000 0.7017; neighbours 1 Al at 1.73 Å, 1 Ca at 2.45 Å, 2 La at 2.59 Å
O ×4 at 0.5000 0.8595 0.2948; neighbours 1 Al at 1.73 Å, 1 La at 2.42 Å, 2 Ca at 2.52 Å
O ×8 at 0.7885 0.1249 0.1988; neighbours 2 Al at 1.75 Å, 1 Ca at 2.46 Å, 1 La at 2.82 Å
O ×8 at 0.6240 0.7852 0.8100; neighbours 2 Al at 1.75 Å, 1 La at 2.46 Å, 1 Ca at 2.95 Å
O ×2 at 0.5000 0.0000 0.8102; neighbours 2 Al at 1.73 Å, 2 Ca at 2.41 Å
O ×2 at 0.0000 0.0000 0.1761; neighbours 2 Al at 1.75 Å, 2 La at 2.49 Å
Volume 155.2 Å³ per formula unit, formation energy -3.567 eV/atom

### SmDyZn2
Space group Fm-3m (No. 225), 16 atoms in the conventional cell
Cell: a = 7.143 Å
Sm ×4 at 0.0000 0.0000 0.0000; neighbours 8 Zn at 3.09 Å, 6 Dy at 3.57 Å
____________

== Answer ==
## Crystal structure (calculated, ±3 kJ/mol per atom)

### MnAs2N4S4F24
Space group P2_1/c (No. 14), 70 atoms in the conventional cell
Cell: a = 7.486 Å, b = 10.431 Å, c = 14.087 Å, β = 112.75 °
Mn ×2 at 0.0000 0.0000 0.5000; neighbours 4 N at 2.16–2.19 Å, 2 F at 2.18 Å
As ×4 at 0.2245 0.2384 0.9001; neighbours 6 F at 1.71–1.77 Å
S ×4 at 0.8564 0.1975 0.0588; neighbours 1 N at 1.40 Å, 3 F at 1.52 Å
S ×4 at 0.4614 0.4461 0.1912; neighbours 1 N at 1.40 Å, 3 F at 1.52 Å
N ×4 at 0.8980 0.3251 0.0448; neighbours 1 S at 1.40 Å, 1 Mn at 2.16 Å
N ×4 at 0.2712 0.4876 0.1360; neighbours 1 S at 1.40 Å, 1 Mn at 2.19 Å
F ×4 at 0.6073 0.0710 0.6411; neighbours 1 S at 1.52 Å
F ×4 at 0.7223 0.1165 0.9701; neighbours 1 S at 1.52 Å
F ×4 at 0.7019 0.7186 0.4691; neighbours 1 As at 1.72 Å
F ×4 at 0.1325 0.1086 0.4121; neighbours 1 As at 1.77 Å, 1 Mn at 2.18 Å
F ×4 at 0.3143 0.4087 0.3878; neighbours 1 As at 1.71 Å
F ×4 at 0.5938 0.5250 0.2821; neighbours 1 S at 1.52 Å
F ×4 at 0.7579 0.3335 0.6323; neighbours 1 S at 1.52 Å
F ×4 at 0.5050 0.3181 0.2475; neighbours 1 S at 1.52 Å
F ×4 at 0.0134 0.4039 0.5985; neighbours 1 S at 1.52 Å
F ×4 at 0.4423 0.3109 0.9196; neighbours 1 As at 1.72 Å
F ×4 at 0.9971 0.6736 0.6180; neighbours 1 As at 1.72 Å
F ×4 at 0.8506 0.7661 0.7293; neighbours 1 As at 1.71 Å
Volume 507.3 Å³ per formula unit, formation energy -5258 kJ/mol

-----

## Relaxed crystal structures (computed, ±0.05 eV/atom)

### CrCl3
Space group C2/m (No. 12), 16 atoms in the conventional cell
Cell: a = 5.942 Å, b = 10.286 Å, c = 6.056 Å, β = 108.29 °
Cr ×4 at 0.5000 0.3335 0.5000; neighbours 6 Cl at 2.34 Å
Cl ×8 at 0.2498 0.1766 0.2694; neighbours 2 Cr at 2.34 Å
Cl ×4 at 0.7802 0.0000 0.2671; neighbours 2 Cr at 2.34 Å
Volume 87.9 Å³ per formula unit, formation energy -1.433 eV/atom

### Cd4MnO5
Space group R-3m (No. 166), 30 atoms in the conventional cell
Cell: a = 3.267 Å, c = 40.122 Å
Mn ×3 at 0.0000 0.0000 0.0000; neighbours 6 O at 2.24 Å
Cd ×6 at 0.3333 0.6667 0.2686; neighbours 6 O at 2.32–2.35 Å
Cd ×6 at 0.0000 0.0000 0.2006; neighbours 6 O at 2.33 Å
O ×3 at 0.3333 0.6667 0.1667; neighbours 6 Cd at 2.33 Å
O ×6 at 0.6667 0.3333 0.0299; neighbours 3 Mn at 2.24 Å, 3 Cd at 2.35 Å
O ×6 at 0.0000 0.0000 0.0985; neighbours 6 Cd at 2.32 Å
Volume 123.6 Å³ per formula unit, formation energy -1.469 eV/atom

### CaLaAl3O7
Space group Cmm2 (No. 35), 48 atoms in the conventional cell
Cell: a = 10.857 Å, b = 11.133 Å, c = 5.136 Å
Ca ×4 at 0.6589 0.0000 0.4832; neighbours 8 O at 2.41–2.95 Å
La ×4 at 0.5000 0.6646 0.5052; neighbours 8 O at 2.42–2.82 Å
Al ×4 at 0.8527 0.0000 0.0384; neighbours 4 O at 1.73–1.76 Å
Al ×4 at 0.5000 0.8606 0.9587; neighbours 4 O at 1.73–1.76 Å
Al ×4 at 0.7500 0.2500 0.0074; neighbours 4 O at 1.75 Å
O ×4 at 0.8592 0.0000 0.7017; neighbours 1 Al at 1.73 Å, 1 Ca at 2.45 Å, 2 La at 2.59 Å
O ×4 at 0.5000 0.8595 0.2948; neighbours 1 Al at 1.73 Å, 1 La at 2.42 Å, 2 Ca at 2.52 Å
O ×8 at 0.7885 0.1249 0.1988; neighbours 2 Al at 1.75 Å, 1 Ca at 2.46 Å, 1 La at 2.82 Å
O ×8 at 0.6240 0.7852 0.8100; neighbours 2 Al at 1.75 Å, 1 La at 2.46 Å, 1 Ca at 2.95 Å
O ×2 at 0.5000 0.0000 0.8102; neighbours 2 Al at 1.73 Å, 2 Ca at 2.41 Å
O ×2 at 0.0000 0.0000 0.1761; neighbours 2 Al at 1.75 Å, 2 La at 2.49 Å
Volume 155.2 Å³ per formula unit, formation energy -3.567 eV/atom

### SmDyZn2
Space group Fm-3m (No. 225), 16 atoms in the conventional cell
Cell: a = 7.143 Å
Sm ×4 at 0.0000 0.0000 0.0000; neighbours 8 Zn at 3.09 Å, 6 Dy at 3.57 Å